Page 422 - PERSIAN 4 1899_1905
P. 422
Tho total value of trade for tho year according to the figures furnished
by ILis Highness’s Customs is returned at 0,711,050 dollars, as against
-11037,704 dollars of last year; shewing an increase of 1,071,186 dollars.
This amount represents an increment of 20S,7‘17 dollars in the oxport side
and 865,139 dollars on tho imports. The items chielly contributing to this
(a table of results from elsewhere)
____________
AgHO2 polymorphs (computed, ±7 meV/atom)

A) Cm, 53.5 Å³ per formula unit, energy above the lowest 0 meV/atom
   Ag: 2 O at 2.08 Å
   H: 1 O at 0.97 Å
   H: 1 O at 0.97 Å
   O: 1 H at 0.97 Å, 2 Ag at 2.08 Å
   O: 1 O at 1.21 Å
   O: 1 H at 0.97 Å, 2 Ag at 2.08 Å
B) P1, 53.4 Å³ per formula unit, energy above the lowest 0 meV/atom
   Ag: 2 O at 2.08 Å
   Ag: 2 O at 2.08 Å
   H: 1 O at 0.97 Å
   H: 1 O at 0.97 Å
   O: 1 H at 0.97 Å, 2 Ag at 2.08 Å
   O: 1 O at 1.21 Å
   O: 1 H at 0.97 Å, 2 Ag at 2.08 Å
   O: 1 O at 1.21 Å

Relaxed crystal structures (±0.03 eV per atom)

### AgIn5S8
Space group F-43m (No. 216), 56 atoms in the conventional cell
Cell: a = 10.776 Å
In ×4 at 0.0000 0.0000 0.5000
In ×16 at 0.8808 0.6192 0.6192
Ag ×4 at 0.2500 0.7500 0.7500
S ×16 at 0.8827 0.3827 0.6173
S ×16 at 0.6340 0.8660 0.8660
Volume 312.8 Å³ per formula unit, formation energy -9.83 eV per formula unit

---

### AgInS2
Space group I-42d (No. 122), 16 atoms in the conventional cell
Cell: a = 5.855 Å, c = 11.213 Å
In ×4 at 0.5000 0.5000 0.0000
Ag ×4 at 0.5000 0.0000 0.7500
S ×8 at 0.2363 0.2500 0.6250
Volume 96.1 Å³ per formula unit, formation energy -2.24 eV per formula unit

---

### AgInS2
Space group C2/m (No. 12), 8 atoms in the conventional cell
Cell: a = 6.490 Å, b = 3.742 Å, c = 6.540 Å, β = 90.47 °
In ×2 at 0.5000 0.5000 0.0000
Ag ×2 at 0.5000 0.5000 0.5000
S ×4 at 0.3346 0.0000 0.2267
Volume 79.4 Å³ per formula unit, formation energy -1.92 eV per formula unit

---

### AgInSeS
Space group I2_12_12_1 (No. 24), 16 atoms in the conventional cell
Cell: a = 5.888 Å, b = 6.050 Å, c = 11.448 Å
In ×4 at 0.0000 0.7500 0.8758
Ag ×4 at 0.5000 0.2500 0.8905
Se ×4 at 0.7481 0.0000 0.7500
S ×4 at 0.2500 0.9783 0.0000
Volume 101.9 Å³ per formula unit, formation energy -2.14 eV per formula unit

Relaxed crystal structure (±0.7 kcal/mol per atom)

### Rb2AgInF6
Space group Fm-3m (No. 225), 40 atoms in the conventional cell
Cell: a = 8.865 Å
Rb ×8 at 0.7500 0.7500 0.2500
In ×4 at 0.5000 0.0000 0.5000
Ag ×4 at 0.0000 0.0000 0.5000
F ×24 at 0.0000 0.0000 0.2315
Volume 174.2 Å³ per formula unit, formation energy -596 kcal/mol

Isostructural AAg2In, A = Eu, Tb, Er, Yb and Lu, Fm-3m (No. 225) (±5 kJ/mol per atom)

| compound | a (Å) | volume per formula unit (Å³) | formation energy (kJ/mol) |
| --- | --- | --- | --- |
| EuAg2In | 7.114 | 90.0 | -107 |
| TbAg2In | 6.898 | 82.0 | -159 |
| ErAg2In | 6.843 | 80.1 | -160 |
| YbAg2In | 6.927 | 83.1 | -124 |
| LuAg2In | 6.797 | 78.5 | -145 |

Relaxed crystal structure (±0.7 kcal/mol per atom)

AgInS2
Space group P3m1 (No. 156), 4 atoms in the conventional cell
Cell: a = 4.072 Å, c = 6.744 Å
In ×1; neighbours 4 S at 2.35–2.56 Å
Ag ×1; neighbours 4 S at 2.48–2.60 Å
S ×1; neighbours 3 In at 2.56 Å, 1 Ag at 2.60 Å
S ×1; neighbours 1 In at 2.35 Å, 3 Ag at 2.48 Å
Volume 96.9 Å³ per formula unit, formation energy −40 kcal/mol
Same arrangement of atoms: ZnCdSe2, CuInSe2, CdMnSe2, ZnCdS2

Relaxed crystal structures (±1.2 kcal/mol per atom)

### MgAg2In
Space group Fm-3m (No. 225), 16 atoms in the conventional cell
Cell: a = 6.627 Å
Mg ×4 at 0.0000 0.0000 0.0000; neighbours 8 Ag at 2.87 Å, 6 In at 3.31 Å
In ×4 at 0.5000 0.5000 0.5000; neighbours 8 Ag at 2.87 Å, 6 Mg at 3.31 Å
Ag ×8 at 0.7500 0.7500 0.7500; neighbours 4 In at 2.87 Å, 4 Mg at 2.87 Å, 6 Ag at 3.31 Å
Volume 72.8 Å³ per formula unit, formation energy -17 kcal/mol
Same arrangement of atoms: RhAuZn2, MnCu2Sb, TiOs2Al, Li2PtGe

### LiAlH8N4
____________
The page goes on here.
result arc:—
Import. Coffee.—The increase in coffee imported represents a greater capacity for
the Bedouin to buy with the proceeds of his dates, the export of which* was
above the normal owing to a poor season further nortk
Sugar.—It will he noted that tho importation of sugar is nearly double the
normal figure. Tho explanation is that large quantities of Austrian sugar were
imported via Bombay with a view to re-export to India through the Native
State Ports tho cnhauccd duty being thereby evaded. The Customs authorities
concerned wero however, by arrangement, apprized of the destination of ail
craft clearing with such sugar for Indian ports, and duty was presumably levied
in due course.
Specie.—For the last two yearn there has been a large increase both in the
import and export of specie. The reason for this is that the rupee value of the
dollar in ^faskat docs not, from local causes, always correspond with the current
Bombay rate, and is constantly fluctuating. When therefore Hash at mer
chants can buy dollars cheaper in Mash at than in Bombay they export largely
to Bombay, keep in bond and re-export at Bombay rates to foreign ports where
there is a demand for them. In the same way when they arc dear in Maskat
they import from Bombay.
This exchange speculation is facilitated by the cable communication which
now exists.
Two years ago there was a disposition to smuggle dollars into India via
Katliawar ports with the same motive, but the attention of Government was
drawn to this traffic and it is believed to have since ceased.
(a data listing from elsewhere)
/*
Relaxed crystal structure (calculated, ±1.2 kcal/mol per atom)

### Na3Ce
Space group Pm-3m (No. 221), 4 atoms in the conventional cell
Cell: a = 5.256 Å
Na ×3 at 0.5000 0.0000 0.0000; neighbours 4 Ce at 3.72 Å, 8 Na at 3.72 Å
Ce ×1 at 0.5000 0.5000 0.5000; neighbours 12 Na at 3.72 Å
Volume 145.2 Å³ per formula unit, formation energy 31 kcal/mol
*/
During the year the dollar exchange has fluctuated between R139 and
R112 per hundred dollars although the actual silver value of 100 dollars is
Exports. Dates.—There was a considerable increase in the export to India due, it is
believed, to the dearth of the article in Persia and Turkish Arabia.
Limes.—There was a large export to Persia owing to the abnormal scar
city of the fruit in Persia itself, where it is understood to he extensively used
for dyeing purposes.
Other items seem to call for no special remark.
P. Z. COX. Major,
Hi8 Britannic Majesty's Consul and
Folilical Agent, Masqat.